Stay up to date with a shared notebook
Introduction (00:04)
When working with others on a project or an initiative you need to share a lot of information with each other – meeting minutes, research, action items, and so on. A great way to keep everyone on the same page is by using a shared notebook in OneNote.
In this video you’ll learn how to share a notebook with others, you’ll learn how to access your notes from anywhere and how to stay up to date to changes others might have made to the notebook. Let me show you!
Sharing a notebook with others (00:33)
Here I have a notebook that I’ve created for a company event we’re planning. Since we’re multiple people working on planning this event, I want to share this notebook.
To share the notebook, click the “FILE” tab and then “Share”.
Before you can share a notebook you first need to make sure that it is saved in a place where it’s accessible to others like for example OneDrive which is an online cloud-based file sharing service provided by Microsoft or SharePoint which is a company collaboration platform.
Here I can see the link to where the notebook is stored. This notebook is saved to my OneDrive Business Account. In our organization we can share information with external business partners using OneDrive. Make sure you know what the policies and requirements are in your organization to share company information internally and externally.
Type in the email addresses of the people you want to share the notebook with. I’ll add two of my colleagues Nourah and Jacob. Click the drop down, next to the addressee field to set the permission level. Here you can decide if the invited participants should have editing rights to the notebook or just viewing rights. I’ll leave the default which is editing rights since I want all of us to collaborate on the contents of the notebook. I’ll type in a personal message and then click “Share”. An email is sent with the link to the notebook to all addresses.
Changing permissions to the notebook (02:02)
On the Share tab you can easily see who you have shared the notebook with. At any point in time you can add or remove people and change permissions. To remove a user or change their permission, right-click the user and select “Remove user” or select “Change permission”.
To go back to the notebook click the back arrow.
Accessing a notebook via OneNote Online (02:23)
Let’s switch over to Nourah to see what this looks like for her. Nourah is accessing her email via the browser through Office 365. Here is the email with the link to the shared notebook. To open the notebook she just clicks on the link. The notebook opens up in OneNote Online. OneNote Online is a web application provided by Microsoft free of charge, to enable anyone to access and collaborate on OneNote notebooks from anywhere. You don’t’ have the same rich editing experience as in the rich desktop version of OneNote, but you can still perform a number of actions.
Nourah navigates to the page with recommended keynote speakers and starts adding some of her own suggestions to the list. You never have to worry about saving your changes when you are using Office Online since your changes are saved automatically.
Sharing access to anonymous users (03:17)
Let’s switch back to my PC again. I want to send an email to a business partner called Ariel with a link to the notebook we are using to plan the event. She will not actively be participating in the planning so she doesn’t need editing rights, but I want her to be able to read what we share in the notebook.
To share a notebook with someone, without requiring them to authenticate themselves, click the FILE tab and then “Share” and then “Get a Sharing link”.
=====
# Relaxed crystal structures (computed, ±0.05 eV per atom)

VH6O3F3
Space group P1 (No. 1), 13 atoms in the conventional cell
Cell: a = 5.121 Å, b = 5.323 Å, c = 7.488 Å, α = 90.39 °, β = 107.36 °, γ = 116.88 °
V ×1; neighbours 3 F at 1.72–2.38 Å, 3 O at 1.76–1.82 Å
H ×1
H ×1; neighbours 1 H at 0.74 Å
H ×1; neighbours 1 H at 0.74 Å
H ×1; neighbours 1 H at 0.74 Å
H ×1
H ×1; neighbours 1 H at 0.74 Å
O ×1; neighbours 1 O at 1.42 Å, 1 V at 1.76 Å
O ×1; neighbours 1 O at 1.42 Å, 1 V at 1.82 Å
O ×1; neighbours 1 F at 1.44 Å, 1 V at 1.82 Å
F ×1; neighbours 1 O at 1.44 Å, 1 V at 2.38 Å
F ×1; neighbours 1 V at 1.72 Å
F ×1; neighbours 1 V at 1.72 Å
Volume 171.3 Å³ per formula unit, formation energy -9.93 eV per formula unit

MgCe2Se4
Space group Pnma (No. 62), 28 atoms in the conventional cell
Cell: a = 13.537 Å, b = 4.120 Å, c = 14.364 Å
Ce ×4; neighbours 6 Se at 2.90–3.01 Å
Ce ×4; neighbours 6 Se at 2.86–3.07 Å
Mg ×4; neighbours 5 Se at 2.64–2.76 Å
Se ×4; neighbours 3 Mg at 2.64–2.75 Å, 2 Ce at 3.02 Å
Se ×4; neighbours 4 Ce at 2.93–3.01 Å
Se ×4; neighbours 3 Ce at 2.86–2.90 Å
Se ×4; neighbours 2 Mg at 2.76 Å, 3 Ce at 2.99–3.07 Å
Volume 200.3 Å³ per formula unit, formation energy -13.36 eV per formula unit

Na3MgSn3P5SO24
Space group P1 (No. 1), 111 atoms in the conventional cell
Cell: a = 8.634 Å, b = 8.648 Å, c = 22.000 Å, α = 90.17 °, β = 90.00 °, γ = 119.92 °
Na: neighbours 6 to 8 O at 2.27–2.99 Å
Mg: neighbours 6 O at 1.96–2.16 Å
Sn: neighbours 6 O at 1.97–2.14 Å
P: neighbours 4 O at 1.48–1.57 Å
S: neighbours 4 O at 1.43–1.50 Å
O: neighbours 0 to 1 P at 1.48–1.57 Å, 0 to 1 Mg at 1.96–2.16 Å, 0 to 2 Na at 2.27–2.99 Å, 0 to 1 S at 1.43–1.50 Å, 0 to 1 Sn at 1.97–2.14 Å
Volume 474.6 Å³ per formula unit, formation energy -87.71 eV per formula unit

Tb2Nb2O7
Space group I4_1md (No. 109), 44 atoms in the conventional cell
Cell: a = 7.210 Å, c = 10.386 Å
Tb ×8; neighbours 8 O at 2.22–2.51 Å
Nb ×8; neighbours 6 O at 1.98–2.18 Å
O ×16; neighbours 2 Nb at 1.98–2.12 Å, 2 Tb at 2.39–2.51 Å
O ×4; neighbours 2 Nb at 2.18 Å, 2 Tb at 2.37 Å
O ×4; neighbours 2 Nb at 1.99 Å, 2 Tb at 2.45 Å
O ×4; neighbours 4 Tb at 2.22 Å
Volume 135.0 Å³ per formula unit, formation energy -36.27 eV per formula unit

LiCoPO4
Space group P1 (No. 1), 14 atoms in the conventional cell
Cell: a = 4.866 Å, b = 4.918 Å, c = 8.751 Å, α = 84.82 °, β = 85.66 °, γ = 60.68 °
Li ×1; neighbours 4 O at 1.88–2.15 Å
Li ×1; neighbours 4 O at 1.90–2.12 Å
Co ×1; neighbours 4 O at 1.92–1.99 Å
Co ×1; neighbours 4 O at 1.93–2.00 Å
P ×1; neighbours 4 O at 1.53 Å
P ×1; neighbours 4 O at 1.53 Å
O ×1; neighbours 1 P at 1.53 Å, 1 Co at 1.92 Å, 1 Li at 2.07 Å
O ×1; neighbours 1 P at 1.53 Å, 1 Co at 1.93 Å, 1 Li at 2.09 Å
O ×1; neighbours 1 P at 1.53 Å, 1 Li at 1.90 Å, 1 Co at 2.00 Å
O ×1; neighbours 1 P at 1.54 Å, 1 Li at 1.91 Å, 1 Co at 1.98 Å
O ×1; neighbours 1 P at 1.54 Å, 1 Li at 1.88 Å, 1 Co at 1.99 Å
O ×1; neighbours 1 P at 1.54 Å, 1 Co at 1.97 Å, 1 Li at 2.12 Å
O ×1; neighbours 1 P at 1.53 Å, 1 Li at 1.90 Å, 1 Co at 1.99 Å
O ×1; neighbours 1 P at 1.54 Å, 1 Co at 1.97 Å, 1 Li at 2.15 Å
Volume 90.9 Å³ per formula unit, formation energy -15.75 eV per formula unit

Hf2N2O
Space group P2/c (No. 13), 20 atoms in the conventional cell
Cell: a = 5.783 Å, b = 5.473 Å, c = 7.889 Å, β = 94.54 °
Hf ×4; neighbours 3 N at 2.05–2.23 Å, 3 O at 2.11–2.29 Å
Hf ×4; neighbours 5 N at 2.09–2.29 Å, 1 O at 2.16 Å
N ×4; neighbours 4 Hf at 2.08–2.29 Å
N ×2; neighbours 4 Hf at 2.12–2.23 Å
=====
-- end --
Here you can decide if you want the person to just have viewing rights or if you want them to have editing rights. If you provide editing rights to someone using a Sharing Link, you won’t be able to see the name of the person who has done the changes since they won’t be authenticated. Since I want to share a viewing link I’ll click “Create Link” where it says “View Link”. I’ll copy the link and then paste it into my email to Ariel and send off the email.
Accessing a notebook using a shared viewing link (04:15)
Let’s switch over to Ariel to see what this looks like for her. Ariel receives the email to her Gmail account. From here she can click the link to open up the notebook. Since she doesn’t have to log in to authenticate herself, OneNote just treats her as a “Guest Reader”. She has no ability to edit the notebook, all the editing menus are removed. But she can freely browse the notebook to stay up to date on all the changes that are made.
Synchronizing your shared notebook (04:44)
Now let’s switch over to my PC again. I can see a little green turning circle that indicates that the changes that have been made to the notebook are synchronizing to my PC. As soon as someone makes any change, my notebook is synchronized. You can also force a synchronization by right-clicking the notebook and selecting, “Sync This Notebook Now”.
To see the status of the synchronization right-click “Notebook Sync Status”. Here I can see the status of all my notebooks. When all changes have been synchronized you will see message “Up to date” next to the notebook. I’ll close down this window to look at the changes.
Staying up to date on changes made by others (05:26)
All sections and pages that have been changed are highlighted in bold. Here I can see that Nourah has added some more names to the “Recommended keynote speakers” list. All changes are highlighted in green. I can also see Nourah’ s initials next to the text and if I hover over her initials I can see when the modifications where made.
I’ll go to the next section called “Dubai” that is also in bold and go to the page named “Atlantis”. Here I can see changes made by Jacob. To get a good overview of all the changes made to a notebook, click the “HISTORY” tab and then “Recent Edits”.
Here you can select the time frame. I’ll select “Today”. The Search Result panel opens up. You can select how you want the changes sorted, by location in the notebook, by date or by author. I’ll leave the default which is by date. In the search pane I get a summary of all the pages that have been modified and I can easily step through them one by one.
To remove the green highlighting, on the “HISTORY” tab click “Mark as Read”. Here you can select between marking the page as read, or marking the whole notebook as read removing all green highlighting and bold page and section titles. Only the initials of the authors remain. If you want to hide the initials, on the “HISTORY” tab, click “Hide Authors”.
I’ll close down the search pane with the recent edits.
Co-authoring in real-time (06:57)
When you are collaborating on a notebook you don’t have to worry about logging out of the notebook before someone else can make changes. Everyone can make changes at the same time. Here for instance I can see that both Jacob and Nourah are adding text to the same page. Being able to co-author notes together in real-time is extremely powerful and can be beneficial in a number of different scenarios. Once I’m up to date on all of their changes I’ll click “Mark as Read” to remove the green highlighting.
Using page versioning (07:29)
If multiple people are working on the same notebook there might be occasions where you want to go back and see what the initial page looked like before any changes were made. Here I’d like to see if any names have been removed from the initial list of speakers I added. To see previous versions of a page, click the “HISTORY” tab and then “Page Versions”.
You will see subpages of the current page marked with dates. Every time someone makes changes to a page a new subpage is created. To see the original page click the subpage at the very bottom. Here I can see the original page I created with the list of speakers. To restore a previous version of a page, right-click and select, “Restore Version” you can also make a copy of the page if you want to keep both versions.
Here I just wanted to see if any names had been taken off the list, but all names remain. To only show one version of the page again, click “Page Versions”.
Saving a snapshot of your notebook (08:33)
Now I want to share a snapshot of the notebook with a potential vendor. I don’t want to give continuous access to the notebook since I don’t know if we will be working with the vendor or not. To export a snapshot of your notebook to for example a PDF file , click the “FILE” tab and then ”Export”.
Select what you want to export – a single page, a section or the entire notebook. Here I’ll select the entire notebook. Then select which format you want to export the notebook to, here I’ll select PDF and then click “Export”. You notebook is converted into a pdf document with multiple pages. Now you can easily share the pdf document with others. I’ll add the pdf file as an attachment to my email and send it off.
Closing (09:25)
As I hope you have seen, sharing a notebook with others using OneNote is extremely flexible. You can share notebooks in a number of different ways to make sure everyone stays up to date on the information they need.
A coworker shared a note book with me. As you said, it opens in the web version. Is there a way I can get that notebook to save into my app version since that is where I work on a daily basis.
If not, how do you suggest we keep this link or notebook to get back to it regularly.
Thanks for the help!
Hi Rhonda!
Yes it is possible. If a coworker shares a URL with you, just add “onenote:” before the URL without the quotes. This would open the notebook in the OneNote app.
For eg.
OneNote recently changed how you see updates by others in a shared notebook and it’s no longer bolded, which was easy to spot, but now there is a small dot next to the page they changed. However, I can’t find anyway to spot, at a glance, which notebook has been changed, or which section. I have to go into history and do a search, which sucks. Any suggestions on how to more easily spot changes across notebooks and sections?